SEG4630 E-Commerce Data Mining (2008

SEG45630 Computational Intelligence for
Decision Making (2008-09 Second Term)
Assignment 3
(100 points)
Due time and date: 7pm, April 20 Monday
Submit to assignment box D03, 5/F ERB
Submission Requirements
The hand-in version must be ordered correctly and stapled in the top left
The hand-in version must include a header page (or with sufficient space)
indicating: student name, student ID and assignment number.
Question 1. Suppose you are given a bag containing n unbiased coins. You are
told that n-1 of these coins are normal, with heads on one side and tails on the
other, whereas one coin is a fake, with heads on both sides. [20 pts]
a. Suppose you reach into the bag, pick out a coin uniformly at random, flip
it, and get a head. What is the conditional probability that the coin you
chose is the fake coin?
b. Suppose you continue flipping the coin for a total of k times after picking
it and see k heads. What is the conditional probability that you picked the
fake coin?
c. Suppose you wanted to decide whether the chosen coin was fake by
flipping it k times. The decision procedure returns FAKE if all k flips
come up heads, otherwise it returns NORMAL. What is the
(unconditional) probability that this procedure makes an error?
Question 2. The markov blanket of a variable Xi is MB(Xi) which includes:
Parents(Xi ), children Y1, Y2,…, Yn of Xi, and Zj which are parents of Yj other
than Xi. Prove the following equation, where Parents(Yj) includes Zj and Xi.
P( X i | MB ( X i ))  P( X i | Parents( X i ), Y1 ,..., Yn , Z1 ,..., Z n )
 P( X i | Parents( X i ))
____________
# Relaxed crystal structures (calculated, ±1.2 kcal/mol per atom)

### CsMg14B
Space group P1 (No. 1), 16 atoms in the conventional cell
Cell: a = 6.371 Å, b = 6.419 Å, c = 10.195 Å, α = 95.36 °, β = 98.76 °, γ = 103.34 °
Cs ×1 at 0.2621 0.5337 0.9916
Mg ×1 at 0.8060 0.9220 0.8482
Mg ×1 at 0.6477 0.9280 0.3658
Mg ×1 at 0.7125 0.4155 0.8406
Mg ×1 at 0.5782 0.4206 0.3472
Mg ×1 at 0.3183 0.9966 0.8241
Mg ×1 at 0.1327 0.8611 0.3894
Mg ×1 at 0.0074 0.1861 0.6356
Mg ×1 at 0.6931 0.1653 0.0969
Mg ×1 at 0.4197 0.6526 0.6039
Mg ×1 at 0.0661 0.3531 0.3609
Mg ×1 at 0.4926 0.1782 0.5835
Mg ×1 at 0.2163 0.0638 0.1335
Mg ×1 at 0.9177 0.6425 0.6101
Mg ×1 at 0.8088 0.6679 0.1316
B ×1 at 0.9208 0.0130 0.2370
Volume 397.3 Å³ per formula unit, formation energy 59 kcal/mol

### CePdPt4
Space group P-6m2 (No. 187), 6 atoms in the conventional cell
Cell: a = 5.316 Å, c = 4.397 Å
Ce ×1 at 0.3333 0.6667 0.5000
Pd ×1 at 0.0000 0.0000 0.5000
Pt ×1 at 0.6667 0.3333 0.5000
Pt ×3 at 0.8336 0.1664 0.0000
Volume 107.6 Å³ per formula unit, formation energy -97 kcal/mol
Same arrangement of atoms: GdCu4Al

### Nd3ErFe34
Space group Cm (No. 8), 76 atoms in the conventional cell
Cell: a = 9.653 Å, b = 8.532 Å, c = 12.884 Å, β = 99.43 °
Nd ×2 at 0.1587 0.5000 0.1705
Nd ×2 at 0.8418 0.5000 0.8292
Nd ×2 at 0.8407 0.5000 0.3295
Er ×2 at 0.1609 0.5000 0.6698
Fe ×2 at 0.4039 0.5000 0.5492
Fe ×2 at 0.4031 0.5000 0.0472
Fe ×2 at 0.5950 0.5000 0.9507
Fe ×2 at 0.5968 0.5000 0.4534
Fe ×2 at 0.4994 0.5000 0.7493
Fe ×2 at 0.4999 0.5000 0.2504
Fe ×4 at 0.2495 0.7499 0.9991
Fe ×4 at 0.2505 0.7493 0.5013
Fe ×4 at 0.9993 0.2898 0.9989
Fe ×4 at 0.0011 0.2930 0.5017
Fe ×4 at 0.3526 0.3545 0.8523
Fe ×4 at 0.8556 0.8549 0.3562
Fe ×4 at 0.1466 0.8529 0.6467
Fe ×4 at 0.1442 0.8550 0.1444
Fe ×4 at 0.0945 0.7504 0.8271
Fe ×4 at 0.0947 0.7514 0.3293
Fe ×2 at 0.8449 0.5000 0.5781
Fe ×2 at 0.8424 0.5000 0.0764
Fe ×4 at 0.9060 0.2487 0.6717
Fe ×4 at 0.9050 0.2482 0.1713
Fe ×2 at 0.1568 0.5000 0.9211
Fe ×2 at 0.1573 0.5000 0.4250
Volume 523.4 Å³ per formula unit, formation energy 26 kcal/mol

### Cr3NbS8
Space group R3m (No. 160), 36 atoms in the conventional cell
Cell: a = 6.802 Å, c = 16.198 Å
Nb ×3 at 0.0000 0.0000 0.5086
Cr ×9 at 0.8289 0.1711 0.6677
S ×9 at 0.8376 0.1624 0.9184
S ×9 at 0.4984 0.9969 0.7469
S ×3 at 0.6667 0.3333 0.5829
S ×3 at 0.0000 0.0000 0.7440
Volume 216.3 Å³ per formula unit, formation energy -207 kcal/mol

---

# Relaxed crystal structure (±5 kJ/mol per atom)

MgErAg
Space group P-62m (No. 189), 9 atoms in the conventional cell
Cell: a = 7.593 Å, c = 4.075 Å
Er ×3 at 0.4125 0.4125 0.0000
Mg ×3 at 0.7522 0.7522 0.5000
Ag ×2 at 0.6667 0.3333 0.5000
Ag ×1 at 0.0000 0.0000 0.0000
Volume 67.8 Å³ per formula unit, formation energy -72 kJ/mol
Same arrangement of atoms: LaNiZn, MgNdAu, PrRhSn, GdCuAl

-----

Relaxed crystal structures (computed, machine-learned potential, ±0.07 eV/atom)

### PuCo2Si2
Space group I4/mmm (No. 139), 10 atoms in the conventional cell
Cell: a = 3.861 Å, c = 9.852 Å
Pu ×2 at 0.5000 0.5000 0.5000; neighbours 10 Si at 3.00–3.68 Å, 8 Co at 3.13 Å, 4 Pu at 3.86 Å
Co ×4 at 0.5000 0.0000 0.7500; neighbours 4 Si at 2.28 Å, 4 Co at 2.73 Å, 4 Pu at 3.13 Å
Si ×4 at 0.0000 0.0000 0.6266; neighbours 4 Co at 2.28 Å, 1 Si at 2.49 Å, 5 Pu at 3.00–3.68 Å
Volume 73.4 Å³ per formula unit, formation energy -0.716 eV/atom

### MgCrFeBi2O6
Space group P1 (No. 1), 11 atoms in the conventional cell
____________
 P(Y
| Parents(Y j ))
Y j Children( X i )
Question 3. In a nuclear power station, there is an alarm that senses when a
temperature gauge exceeds a given threshold. The gauge measures the
temperature of the core. Consider the Boolean variables A (alarm sounds), FA
(alarm is faulty), and FG (gauge is faulty) and the multivalued nodes G (gauge
reading) and T (actual core temperature). [35 pts]
a. Draw a Bayesian network for this domain, given that the gauge is more
likely to fail when the core temperature gets too high; and the gauge
reading which exceeds a threshold will cause the alarm to sound.
b. Is your network a polytree?
c. Suppose for actual temperature (T) and measured temperature (G), there
are two possible values: normal and high; the probability that the gauge
gives the “correct” temperature is x when it is working, but y when it is
faulty. Fill in the conditional probability table associated with G, i.e.,
P(G|T, FG). (Note that “correct” here means when T=normal, G is also
normal, or when T=high, G is also high.)
 FG
 FG
d. Suppose the alarm works correctly unless it is faulty, in which case it
never sounds. Fill in the conditional probability table associated with A,
i.e., P(A|G, FA).
 FA
 FA
e. Suppose the alarm and gauge are working and the alarm sounds.
Calculate an expression for the probability that the temperature of the
core is too high, i.e., P(T=High|  FG,  FA, A). [Hint: Because the
alarm’s sound behavior is deterministic, when the alarm is working and
sounds, we can reason that G must be High. In addition, T is
conditionally independent of FA and A. So you can simplify the
calculation to P(T=High|  FG, G=High).] You can assume P(T)=p,
P(FG|T)=g, and P(FG|  T)=h. Express the conditional probability with p,
g, h and probabilities from the above CPTs.
Question 4. Consider the query P(Rain| Sprinkler=true, WetGrass=true ) in
slide # 15 of Chapter 14b, and how MCMC can answer it. [30pts]
How many states does the Markov chain have?
Calculate the transition matrix Q containing q ( y  y ' ) for all y, y’.
What does Q2, the square of the transition matrix, represent?
What about Qn, as n   ?